Material:
=====
Relaxed crystal structure (computed, ±0.03 eV/atom)

Fe2GeSe4
Space group Pnma (No. 62), 28 atoms in the conventional cell
Cell: a = 13.053 Å, b = 7.539 Å, c = 6.192 Å
Fe ×4 at 0.7700 0.2500 0.0038; neighbours 6 Se at 2.55–2.74 Å
Fe ×4 at 0.0000 0.0000 0.5000; neighbours 6 Se at 2.57–2.67 Å
Ge ×4 at 0.4121 0.7500 0.4170; neighbours 4 Se at 2.34–2.37 Å
Se ×8 at 0.8316 0.9930 0.2551; neighbours 1 Ge at 2.37 Å, 3 Fe at 2.61–2.74 Å
Se ×4 at 0.0756 0.7500 0.2485; neighbours 1 Ge at 2.37 Å, 3 Fe at 2.55–2.64 Å
Se ×4 at 0.5924 0.2500 0.2052; neighbours 1 Ge at 2.34 Å, 3 Fe at 2.57–2.63 Å
Volume 152.3 Å³ per formula unit, formation energy -0.342 eV/atom
=====

Request:
Copy the lines above from the one with "unit, formation" on.

Reply:
Volume 152.3 Å³ per formula unit, formation energy -0.342 eV/atom